How to Leverage Dashboards in Loyalty Programs

Better understand your customers’ spending behaviour with a cohesive dashboard that compiles all that you need to connect, engage, retain your customers.

Your colleague’s 20-slide PowerPoint presentation filled only with an endless amount of numbers and texts presented in that all-too familiar serif font that he didn’t bother changing only leaves you feeling more confused and sluggish at work. Yep, you’re not alone; boring presentations have become the ubiquitous workplace phenomenon that everyone loathes.

Thankfully, with the help of (you guessed it) technology itself, we no longer have to be subjected to this regular humdrum of an event at work. Long gone are the days where KPI or TPS reports are being presented in interminable Excel SpreadSheets or… in literal sheets of papers.

Today, the dashboards are taking over and have been a dire need for many organisations. Businesses from various industries have been popularly adopting this holy grail for numerous purposes — from monitoring the overall health of operations and benchmarking marketing campaigns to analyzing the productivity of customer loyalty programs and much more.

According to Stephen Few, the dashboard is “a visual display of the most important information needed to achieve one or more objectives; consolidated and arranged on a single screen so the information can be monitored at a glance”.

You may or may not have seen a dashboard in action before — multicolored 2D pie charts and bars; rows after rows of tables; and interactive graphs that smoothly displays numerical percentages when hovered over, all integrated neatly into a sleek-looking platform.

From the perspective of a mathematical-phobe (like myself) dashboards may initially come off as an enigmatic tool that are only decipherable by analysts.  The amount of numbers can be traumatic. 

But really, it isn’t rocket science. Turns out, dashboards don’t discriminate; its interface is remarkably easy for anyone to navigate and visuals made simple enough to understand, be it for a beginner, intermediate, or advanced in data analysis or marketing. In fact, no form of mental calculation is even needed!

Next comes simulation data. The piece continues afterwards.
/*
## Computed conformers (isolated molecules, atoms numbered as in the SMILES, hydrogens last, ±0.4 kJ/mol)

### CS(=O)(=O)C#COC(=O)[C@]1(C#C/C=N\O)C[C@@H](CCO)C1

conformer: shape | relative energy (kJ/mol)
1: C6-O7-C8-O9 1°; O7-C8-C10-C11 47°; C13-N14-O15-H26 -180°; C16-C17-C18-C19 180°; C17-C18-C19-O20 -61° | 0.0
2: C6-O7-C8-O9 -175°; O7-C8-C10-C11 57°; C13-N14-O15-H26 180°; C16-C17-C18-C19 -75°; C17-C18-C19-O20 59° | 1.2
3: C6-O7-C8-O9 3°; O7-C8-C10-C11 47°; C13-N14-O15-H26 -180°; C16-C17-C18-C19 178°; C17-C18-C19-O20 -62° | 1.8
4: C6-O7-C8-O9 3°; O7-C8-C10-C11 50°; C13-N14-O15-H26 -179°; C16-C17-C18-C19 174°; C17-C18-C19-O20 -178° | 3.8
5: C6-O7-C8-O9 1°; O7-C8-C10-C11 -52°; C13-N14-O15-H26 -180°; C16-C17-C18-C19 179°; C17-C18-C19-O20 -64° | 5.3

### CS(=O)(=O)C#COC(=O)[C@]1(C#C/C=N\O)C[C@H](CCO)C1

1: C6-O7-C8-O9 28°; O7-C8-C10-C11 64°; C13-N14-O15-H26 179°; C16-C17-C18-C19 66°; C17-C18-C19-O20 61°; hydrogen bond O15-H···O4 2.03 Å | 0.0
2: C6-O7-C8-O9 -173°; O7-C8-C10-C11 63°; C13-N14-O15-H26 177°; C16-C17-C18-C19 -171°; C17-C18-C19-O20 -61° | 0.6
3: C6-O7-C8-O9 28°; O7-C8-C10-C11 69°; C13-N14-O15-H26 -179°; C16-C17-C18-C19 66°; C17-C18-C19-O20 65°; hydrogen bond O15-H···O3 2.01 Å | 1.6
4: C6-O7-C8-O9 0°; O7-C8-C10-C11 -50°; C13-N14-O15-H26 179°; C16-C17-C18-C19 66°; C17-C18-C19-O20 61° | 4.5
5: C6-O7-C8-O9 0°; O7-C8-C10-C11 -52°; C13-N14-O15-H26 180°; C16-C17-C18-C19 -171°; C17-C18-C19-O20 -61° | 4.6

### CS(=O)(=O)/C(=C(/CCO)c1nnns1)c1nccnn1

1: C1-S2-C5-C6 87°; C5-C6-C7-C8 -107°; C6-C7-C8-O9 41°; C7-C8-O9-H28 46°; C5-C6-C10-N11 -80°; hydrogen bond O9-H···N20 2.09 Å | 0.0
2: C1-S2-C5-C6 90°; C5-C6-C7-C8 98°; C6-C7-C8-O9 -63°; C7-C8-O9-H28 82°; C5-C6-C10-N11 -75° | 9.7
3: C1-S2-C5-C6 -94°; C5-C6-C7-C8 90°; C6-C7-C8-O9 60°; C7-C8-O9-H28 -166°; C5-C6-C10-N11 62° | 12.2
4: C1-S2-C5-C6 -92°; C5-C6-C7-C8 92°; C6-C7-C8-O9 60°; C7-C8-O9-H28 79°; C5-C6-C10-N11 68° | 13.0
5: C1-S2-C5-C6 78°; C5-C6-C7-C8 102°; C6-C7-C8-O9 -51°; C7-C8-O9-H28 -39°; C5-C6-C10-N11 -82°; hydrogen bond O9-H···N20 2.03 Å | 13.6

### CS(=O)(=O)/C(=C/C=N/O)ONc1nnns1

1: C1-S2-C5-C6 -111°; C5-C6-C7-N8 180°; C7-N8-O9-H22 179°; S2-C5-O10-N11 82°; C5-O10-N11-C12 159°; hydrogen bond N11-H···O4 2.18 Å | 0.0
2: C1-S2-C5-C6 106°; C5-C6-C7-N8 180°; C7-N8-O9-H22 -180°; S2-C5-O10-N11 -81°; C5-O10-N11-C12 -141°; hydrogen bond N11-H···O4 2.27 Å | 4.2
3: C1-S2-C5-C6 -117°; C5-C6-C7-N8 14°; C7-N8-O9-H22 -178°; S2-C5-O10-N11 106°; C5-O10-N11-C12 -140°; hydrogen bond N11-H···N8 2.15 Å | 5.6
4: C1-S2-C5-C6 107°; C5-C6-C7-N8 -179°; C7-N8-O9-H22 -180°; S2-C5-O10-N11 -86°; C5-O10-N11-C12 136° | 8.2

### CS(=O)(=O)/C(=C/C=N\O)ONc1nnns1

1: C1-S2-C5-C6 101°; C5-C6-C7-N8 172°; C7-N8-O9-H22 178°; S2-C5-O10-N11 -68°; C5-O10-N11-C12 -75°; hydrogen bond N11-H···O3 1.92 Å | 0.0
2: C1-S2-C5-C6 -109°; C5-C6-C7-N8 -179°; C7-N8-O9-H22 -179°; S2-C5-O10-N11 81°; C5-O10-N11-C12 161°; hydrogen bond N11-H···O3 2.14 Å | 0.4
3: C1-S2-C5-C6 -104°; C5-C6-C7-N8 -179°; C7-N8-O9-H22 -180°; S2-C5-O10-N11 81°; C5-O10-N11-C12 141°; hydrogen bond N11-H···O3 2.26 Å | 4.2

### CS(=O)(=O)/C(=C/NN)c1ncon1

1: C1-S2-C5-C6 118°; C5-C6-N7-N8 178°; C6-N7-N8-H19 122°; S2-C5-C9-N10 15°; hydrogen bond N7-H···N13 2.00 Å | 0.0
2: C1-S2-C5-C6 120°; C5-C6-N7-N8 178°; C6-N7-N8-H19 62°; S2-C5-C9-N10 14°; hydrogen bond N7-H···N13 2.04 Å | 3.5
3: C1-S2-C5-C6 119°; C5-C6-N7-N8 -179°; C6-N7-N8-H19 118°; S2-C5-C9-N10 -169°; hydrogen bond N7-H···N10 2.04 Å | 4.3
*/
-- end --

Of course not all dashboards are designed the same way; it isn’t the sort of thing where you could apply the one-size-fits-all concept, and it most certainly shouldn’t. Dashboards are built to be versatile enough to allow for customization in order to meet the exact needs of an organization.

With cutting-edge features of such, the dashboard quickly went from being just a mere tool that functioned as a complement to businesses to a priority in this very day and age — leaving many eager to find out what’s the big deal before taking the plunge to invest in one for their businesses.

User-friendly, cloud accessibility, versatile, easier to keep employees on track… the list of advantages are boundless. So, let’s get down to the nitty gritty — here are three key features worth highlighting:

Saves Time.   

Imagine having to switch between three different Excel Spreadsheets just to compile a report. It isn’t impossible, but it’ll probably take you hours, as compared to accessing that very information on the dashboard within seconds (of course, depending on your internet connection speed). That’s a lot of time lost performing a tedious task that’s prone to human error, and you’ll also probably lose your sanity after you’re done.

In essence, the dashboard allows users to keep tabs on multiple data at once on a single platform and is able to automatically generate the latest reports on the results that have been compiled over a selected period of time.


We’ve spoken about data visualization and there’s no denying that graphics play a pivotal role in grasping the attention of people. But it isn’t really just about the look and feel of the layout; having a prismatic pie chart isn’t just pleasing to the eyes, but also benefits in helping users to understand the performance metrics better because it utilizes visual forms that are accessible to all.

The dashboard is able to simplify complex information without missing out on any relevant data. It is also visually informative yet minimal enough to not give the receiving end a headache from an information overload.

Dig Deep…er.

We know that the purpose of reports are to dig deep into the results. But with the dashboard, you’re able to dig much deeper into the collected results by breaking down larger metrics and classifying them into specific categories for the purpose of analysis.

Say, you were to run a retail store that’s equipped with a basic member loyalty program, and you’re interested to find out more about your total profit made last month. You have questions about who were actually making these purchases: Are they members? How frequent were they making purchases every week? How much have they purchased so far?

It gets even more detailed — How much did they spend between 30th November to 31st December? You get the point. Yes, the dashboard is able to give you that information instantly. This is particularly good for businesses as employees are able to examine metrics from an overall point of view, while also being able to drill down to deeper layers of information which may be presented from different angles for a greater insight.

Dashboards can bring you objective results that are more in-depth via visually informative and interactive representations with a click of a finger — truly, a crucial tool in staying afloat during trying times in the retail industry like what we’re facing now.

You should probably check out how our dashboard looks like